**To do**
Copy the lines further down exactly.

**Input**
## Solid-state reactions, energies at 0 K (computed)

BaO + 4 TeO2 → BaTe4O9
Formation energies (eV): BaO −5.73; TeO2 −3.37; BaTe4O9 −21.36.
ΔE = 1×(−21.36) − 1×(−5.73) − 4×(−3.37) = −2.15 ± 0.4 eV

4 CaO + 5 TeO2 → Ca4Te5O14
Formation energies (eV): CaO −6.584; TeO2 −3.369; Ca4Te5O14 −48.001.
ΔE = 1×(−48.001) − 4×(−6.584) − 5×(−3.369) ≈ −4.82 ± 0.7 eV

NaCl + 4 KCl → K4NaCl5
Formation energies (eV): NaCl −4.278; KCl −4.528; K4NaCl5 −22.273.
ΔE = 1×(−22.273) − 1×(−4.278) − 4×(−4.528) ≈ 0.12 ± 0.07 eV

4 MoO3 + Tb2O3 → Tb2Mo4O15
Formation energies (eV): MoO3 −7.804; Tb2O3 −19.273; Tb2Mo4O15 −52.308.
ΔE = 1×(−52.308) − 4×(−7.804) − 1×(−19.273) ≈ −1.82 ± 0.3 eV

4 PbF2 + NdF3 → Pb4NdF11
Formation energies (eV): PbF2 −6.965; NdF3 −17.610; Pb4NdF11 −44.952.
ΔE = 1×(−44.952) − 4×(−6.965) − 1×(−17.610) ≈ 0.52 ± 0.12 eV

MgO + 5 Al2O3 → MgAl10O16
Formation energies (eV): MgO −6.26; Al2O3 −17.46; MgAl10O16 −92.93.
ΔE = 1×(−92.93) − 1×(−6.26) − 5×(−17.46) = 0.63 ± 0.4 eV


2 B2O3 + Gd2O3 ⟶ Gd2B4O9   -50 ± 6 kcal/mol
2 BaF2 + 3 MgF2 ⟶ Ba2Mg3F10   -3 ± 3 kcal/mol
3 SiS2 + 2 Pr2S3 ⟶ Pr4Si3S12   -16 ± 10 kcal/mol
3 BaS + GeS2 ⟶ Ba3GeS5   -26 ± 5 kcal/mol
5 NaF + 3 CrF3 ⟶ Na5Cr3F14   -34 ± 4 kcal/mol
3 KF + 2 CuF2 ⟶ K3Cu2F7   -21 ± 2 kcal/mol
4 TiO2 + Cs2O ⟶ Cs2Ti4O9   -80 ± 6 kcal/mol
3 B2O3 + Pr2O3 ⟶ 2 PrB3O6   -61 ± 8 kcal/mol


7 Na2O + 3 Al2O3 -> 2 Na7Al3O8   -7.15 ± 0.6 eV
3 SrO + Fe2O3 -> Sr3Fe2O6   -1.25 ± 0.18 eV
Nb2O5 + 4 BaO -> Ba4Nb2O9   -4.87 ± 0.2 eV
2 SnF2 + NaF -> NaSn2F5   -0.31 ± 0.06 eV
3 P2O5 + Ho2O3 -> 2 HoP3O9   -7.06 ± 0.4 eV
4 BaO + 3 RuO2 -> Ba4Ru3O10   -3.61 ± 0.3 eV


## Relaxed crystal structures (calculated, ±0.9 kcal/mol per atom)

Ge3Te2Se
Space group C2 (No. 5), 12 atoms in the conventional cell
Cell: a = 7.100 Å, b = 4.268 Å, c = 9.938 Å, β = 91.01 °
Ge ×2 at 0.5000 0.4659 0.0000; neighbours 4 Te at 2.78–2.96 Å
Ge ×4 at 0.6631 0.9632 0.6530; neighbours 2 Se at 2.60–2.88 Å, 2 Te at 2.79–2.95 Å
Te ×4 at 0.6672 0.0311 0.1733; neighbours 4 Ge at 2.78–2.96 Å
Se ×2 at 0.5000 0.5454 0.5000; neighbours 4 Ge at 2.60–2.88 Å
Volume 150.6 Å³ per formula unit, formation energy -15 kcal/mol

ThGeSe
Space group I4/mmm (No. 139), 12 atoms in the conventional cell
Cell: a = 4.022 Å, c = 17.479 Å
Th ×4 at 0.0000 0.0000 0.8669; neighbours 5 Se at 3.01–3.10 Å, 4 Ge at 3.07 Å
Ge ×4 at 0.5000 0.0000 0.0000; neighbours 4 Ge at 2.84 Å, 4 Th at 3.07 Å
Se ×4 at 0.0000 0.0000 0.6894; neighbours 5 Th at 3.01–3.10 Å
Volume 70.7 Å³ per formula unit, formation energy -103 kcal/mol

Tl4GeSe4
Space group C2/c (No. 15), 72 atoms in the conventional cell
Cell: a = 11.559 Å, b = 7.298 Å, c = 24.785 Å, β = 99.79 °
Tl ×8 at 0.6919 0.0401 0.5022; neighbours 6 Se at 3.07–3.59 Å
Tl ×8 at 0.8895 0.7827 0.6802; neighbours 5 Se at 3.02–3.64 Å
Tl ×8 at 0.8106 0.8686 0.8359; neighbours 5 Se at 3.08–3.34 Å
Tl ×4 at 0.0000 0.0000 0.5000; neighbours 6 Se at 3.13–3.64 Å
Tl ×4 at 0.5000 0.6691 0.7500; neighbours 4 Se at 2.99–3.28 Å
Ge ×8 at 0.5606 0.8769 0.6239; neighbours 4 Se at 2.35–2.37 Å
Se ×8 at 0.6996 0.7186 0.5823; neighbours 1 Ge at 2.35 Å, 5 Tl at 3.02–3.28 Å
Se ×8 at 0.0134 0.6546 0.5754; neighbours 1 Ge at 2.37 Å, 5 Tl at 3.09–3.31 Å
Se ×8 at 0.6064 0.6884 0.8813; neighbours 1 Ge at 2.36 Å, 6 Tl at 3.08–3.64 Å
Se ×8 at 0.1526 0.4583 0.7130; neighbours 1 Ge at 2.36 Å, 5 Tl at 2.99–3.64 Å
Volume 257.6 Å³ per formula unit, formation energy -80 kcal/mol

## Relaxed crystal structures (±5 kJ/mol per atom)

### Tl2GeSe3

**Result**
## Solid-state reactions, energies at 0 K (computed)

BaO + 4 TeO2 → BaTe4O9
Formation energies (eV): BaO −5.73; TeO2 −3.37; BaTe4O9 −21.36.
ΔE = 1×(−21.36) − 1×(−5.73) − 4×(−3.37) = −2.15 ± 0.4 eV

4 CaO + 5 TeO2 → Ca4Te5O14
Formation energies (eV): CaO −6.584; TeO2 −3.369; Ca4Te5O14 −48.001.
ΔE = 1×(−48.001) − 4×(−6.584) − 5×(−3.369) ≈ −4.82 ± 0.7 eV

NaCl + 4 KCl → K4NaCl5
Formation energies (eV): NaCl −4.278; KCl −4.528; K4NaCl5 −22.273.
ΔE = 1×(−22.273) − 1×(−4.278) − 4×(−4.528) ≈ 0.12 ± 0.07 eV

4 MoO3 + Tb2O3 → Tb2Mo4O15
Formation energies (eV): MoO3 −7.804; Tb2O3 −19.273; Tb2Mo4O15 −52.308.
ΔE = 1×(−52.308) − 4×(−7.804) − 1×(−19.273) ≈ −1.82 ± 0.3 eV

4 PbF2 + NdF3 → Pb4NdF11
Formation energies (eV): PbF2 −6.965; NdF3 −17.610; Pb4NdF11 −44.952.
ΔE = 1×(−44.952) − 4×(−6.965) − 1×(−17.610) ≈ 0.52 ± 0.12 eV

MgO + 5 Al2O3 → MgAl10O16
Formation energies (eV): MgO −6.26; Al2O3 −17.46; MgAl10O16 −92.93.
ΔE = 1×(−92.93) − 1×(−6.26) − 5×(−17.46) = 0.63 ± 0.4 eV


2 B2O3 + Gd2O3 ⟶ Gd2B4O9   -50 ± 6 kcal/mol
2 BaF2 + 3 MgF2 ⟶ Ba2Mg3F10   -3 ± 3 kcal/mol
3 SiS2 + 2 Pr2S3 ⟶ Pr4Si3S12   -16 ± 10 kcal/mol
3 BaS + GeS2 ⟶ Ba3GeS5   -26 ± 5 kcal/mol
5 NaF + 3 CrF3 ⟶ Na5Cr3F14   -34 ± 4 kcal/mol
3 KF + 2 CuF2 ⟶ K3Cu2F7   -21 ± 2 kcal/mol
4 TiO2 + Cs2O ⟶ Cs2Ti4O9   -80 ± 6 kcal/mol
3 B2O3 + Pr2O3 ⟶ 2 PrB3O6   -61 ± 8 kcal/mol


7 Na2O + 3 Al2O3 -> 2 Na7Al3O8   -7.15 ± 0.6 eV
3 SrO + Fe2O3 -> Sr3Fe2O6   -1.25 ± 0.18 eV
Nb2O5 + 4 BaO -> Ba4Nb2O9   -4.87 ± 0.2 eV
2 SnF2 + NaF -> NaSn2F5   -0.31 ± 0.06 eV
3 P2O5 + Ho2O3 -> 2 HoP3O9   -7.06 ± 0.4 eV
4 BaO + 3 RuO2 -> Ba4Ru3O10   -3.61 ± 0.3 eV


## Relaxed crystal structures (calculated, ±0.9 kcal/mol per atom)

Ge3Te2Se
Space group C2 (No. 5), 12 atoms in the conventional cell
Cell: a = 7.100 Å, b = 4.268 Å, c = 9.938 Å, β = 91.01 °
Ge ×2 at 0.5000 0.4659 0.0000; neighbours 4 Te at 2.78–2.96 Å
Ge ×4 at 0.6631 0.9632 0.6530; neighbours 2 Se at 2.60–2.88 Å, 2 Te at 2.79–2.95 Å
Te ×4 at 0.6672 0.0311 0.1733; neighbours 4 Ge at 2.78–2.96 Å
Se ×2 at 0.5000 0.5454 0.5000; neighbours 4 Ge at 2.60–2.88 Å
Volume 150.6 Å³ per formula unit, formation energy -15 kcal/mol

ThGeSe
Space group I4/mmm (No. 139), 12 atoms in the conventional cell
Cell: a = 4.022 Å, c = 17.479 Å
Th ×4 at 0.0000 0.0000 0.8669; neighbours 5 Se at 3.01–3.10 Å, 4 Ge at 3.07 Å
Ge ×4 at 0.5000 0.0000 0.0000; neighbours 4 Ge at 2.84 Å, 4 Th at 3.07 Å
Se ×4 at 0.0000 0.0000 0.6894; neighbours 5 Th at 3.01–3.10 Å
Volume 70.7 Å³ per formula unit, formation energy -103 kcal/mol

Tl4GeSe4
Space group C2/c (No. 15), 72 atoms in the conventional cell
Cell: a = 11.559 Å, b = 7.298 Å, c = 24.785 Å, β = 99.79 °
Tl ×8 at 0.6919 0.0401 0.5022; neighbours 6 Se at 3.07–3.59 Å
Tl ×8 at 0.8895 0.7827 0.6802; neighbours 5 Se at 3.02–3.64 Å
Tl ×8 at 0.8106 0.8686 0.8359; neighbours 5 Se at 3.08–3.34 Å
Tl ×4 at 0.0000 0.0000 0.5000; neighbours 6 Se at 3.13–3.64 Å
Tl ×4 at 0.5000 0.6691 0.7500; neighbours 4 Se at 2.99–3.28 Å
Ge ×8 at 0.5606 0.8769 0.6239; neighbours 4 Se at 2.35–2.37 Å
Se ×8 at 0.6996 0.7186 0.5823; neighbours 1 Ge at 2.35 Å, 5 Tl at 3.02–3.28 Å
Se ×8 at 0.0134 0.6546 0.5754; neighbours 1 Ge at 2.37 Å, 5 Tl at 3.09–3.31 Å
Se ×8 at 0.6064 0.6884 0.8813; neighbours 1 Ge at 2.36 Å, 6 Tl at 3.08–3.64 Å
Se ×8 at 0.1526 0.4583 0.7130; neighbours 1 Ge at 2.36 Å, 5 Tl at 2.99–3.64 Å
Volume 257.6 Å³ per formula unit, formation energy -80 kcal/mol

## Relaxed crystal structures (±5 kJ/mol per atom)

### Tl2GeSe3